# Material
+++
# Crystal structures (calculated, ±1.2 kcal/mol per atom)

### Li3NdSb2
Space group P-3m1 (No. 164), 6 atoms in the conventional cell
Cell: a = 4.542 Å, c = 7.256 Å
Li ×1 at 0.0000 0.0000 0.5000; neighbours 6 Li at 2.83 Å, 6 Sb at 3.17 Å, 2 Nd at 3.63 Å
Li ×2 at 0.6667 0.3333 0.3537; neighbours 4 Sb at 2.72–2.85 Å, 3 Li at 2.83 Å, 3 Nd at 3.67 Å
Nd ×1 at 0.0000 0.0000 0.0000; neighbours 6 Sb at 3.20 Å, 8 Li at 3.63–3.67 Å, 6 Nd at 4.54 Å
Sb ×2 at 0.6667 0.3333 0.7464; neighbours 7 Li at 2.72–3.17 Å, 3 Nd at 3.20 Å
Volume 129.6 Å³ per formula unit, formation energy -136 kcal/mol

### Li2Nd2Si3
Space group Cmcm (No. 63), 28 atoms in the conventional cell
Cell: a = 4.358 Å, b = 18.376 Å, c = 6.754 Å
Li ×8 at 0.5000 0.8116 0.0608; neighbours 1 Li at 2.56 Å, 4 Si at 2.56–2.69 Å, 5 Nd at 3.08–3.56 Å
Nd ×4 at 0.5000 0.6585 0.2500; neighbours 6 Li at 3.08 Å, 8 Si at 3.09–3.56 Å, 5 Nd at 3.87–4.36 Å
Nd ×4 at 0.0000 0.9480 0.2500; neighbours 9 Si at 3.08–3.20 Å, 4 Li at 3.56 Å, 7 Nd at 3.87–4.36 Å
Si ×4 at 0.0000 0.7803 0.2500; neighbours 6 Li at 2.59–2.69 Å, 5 Nd at 3.08–3.56 Å
Si ×8 at 0.5000 0.9419 0.9255; neighbours 2 Si at 2.36 Å, 1 Li at 2.56 Å, 6 Nd at 3.09–3.20 Å
Volume 135.2 Å³ per formula unit, formation energy -107 kcal/mol

### LiNdSn2
Space group Cmcm (No. 63), 16 atoms in the conventional cell
Cell: a = 4.441 Å, b = 18.898 Å, c = 4.430 Å
Li ×4 at 0.0000 0.3254 0.7500; neighbours 5 Sn at 2.47–2.64 Å, 4 Nd at 3.39 Å
Nd ×4 at 0.0000 0.1066 0.7500; neighbours 10 Sn at 3.35–3.61 Å, 4 Li at 3.39 Å, 6 Nd at 4.43–4.60 Å
Sn ×4 at 0.5000 0.2501 0.7500; neighbours 4 Li at 2.63 Å, 4 Sn at 3.14 Å, 4 Nd at 3.50 Å
Sn ×4 at 0.0000 0.4560 0.7500; neighbours 1 Li at 2.47 Å, 2 Sn at 2.77 Å, 6 Nd at 3.35–3.61 Å
Volume 92.9 Å³ per formula unit, formation energy -62 kcal/mol

### LiNdSn
Space group F-43m (No. 216), 12 atoms in the conventional cell
Cell: a = 6.630 Å
Li ×4 at 0.5000 0.5000 0.5000; neighbours 4 Sn at 2.87 Å, 4 Nd at 2.87 Å
Nd ×4 at 0.2500 0.7500 0.2500; neighbours 4 Li at 2.87 Å, 6 Sn at 3.32 Å, 12 Nd at 4.69 Å
Sn ×4 at 0.2500 0.2500 0.2500; neighbours 4 Li at 2.87 Å, 6 Nd at 3.32 Å
Volume 72.9 Å³ per formula unit, formation energy -41 kcal/mol

### LiNdTl2
Space group Fm-3m (No. 225), 16 atoms in the conventional cell
Cell: a = 7.337 Å
Li ×4 at 0.0000 0.5000 0.5000; neighbours 8 Tl at 3.18 Å, 6 Nd at 3.67 Å
Nd ×4 at 0.0000 0.5000 0.0000; neighbours 8 Tl at 3.18 Å, 6 Li at 3.67 Å
Tl ×8 at 0.7500 0.2500 0.2500; neighbours 4 Nd at 3.18 Å, 4 Li at 3.18 Å
Volume 98.7 Å³ per formula unit, formation energy -40 kcal/mol

### Li3Ni
Space group I4/mmm (No. 139), 8 atoms in the conventional cell
Cell: a = 3.956 Å, c = 7.151 Å
Li ×4 at 0.5000 0.0000 0.7500; neighbours 4 Ni at 2.67 Å, 8 Li at 2.67–2.80 Å
Li ×2 at 0.5000 0.5000 0.0000; neighbours 8 Li at 2.67 Å, 4 Ni at 2.80 Å
Ni ×2 at 0.5000 0.5000 0.5000; neighbours 12 Li at 2.67–2.80 Å
Volume 55.9 Å³ per formula unit, formation energy 12 kcal/mol

### Li3Ni
Space group P6_3/mmc (No. 194), 8 atoms in the conventional cell
Cell: a = 5.437 Å, c = 4.429 Å
Li ×6 at 0.3508 0.1754 0.7500; neighbours 8 Li at 2.58–2.86 Å, 4 Ni at 2.67–2.72 Å
Ni ×2 at 0.6667 0.3333 0.2500; neighbours 12 Li at 2.67–2.72 Å
Volume 56.7 Å³ per formula unit, formation energy 13 kcal/mol

### LiNi3O4
Space group C2/m (No. 12), 32 atoms in the conventional cell
Cell: a = 8.188 Å, b = 8.234 Å, c = 5.788 Å, β = 134.59 °
Li ×2 at 0.5000 0.5000 0.0000; neighbours 6 O at 2.02–2.23 Å
+++

# Request
Write out the line further up that has "6.630".

# Reply
Cell: a = 6.630 Å